[Request]
Count the lines below that hold "machine-learned"?

[Material]
<<<
Sr2CuH2Se4O12 polymorphs (computed, machine-learned potential, ±14 kJ/mol)

1) P-1, 315.6 Å³ per formula unit, energy above the lowest 193.8 kJ/mol; a = 5.354 Å, b = 7.219 Å, c = 8.740 Å, α = 76.7 °, β = 74.3 °, γ = 82.3 °
   Sr: 7 O at 2.48–2.76 Å
   Cu: 4 O at 1.92–2.03 Å
   H: 1 O at 0.96 Å
   Se: 3 O at 1.64–1.90 Å
   O: 0 to 1 H at 0.96 Å, 0 to 1 Cu at 1.92–2.03 Å, 0 to 2 Sr at 2.48–2.76 Å, 0 to 2 Se at 1.64–1.90 Å
2) P-1, 291.4 Å³ per formula unit, energy above the lowest 0.0 kJ/mol; a = 5.249 Å, b = 6.910 Å, c = 9.013 Å, α = 67.7 °, β = 75.3 °, γ = 80.2 °
   Sr: 9 O at 2.53–2.89 Å
   Cu: 4 O at 1.93–1.96 Å
   H: 1 O at 0.99 Å
   Se: 3 O at 1.65–1.80 Å
   O: 1 Se at 1.65–1.80 Å, 1 to 3 Sr at 2.53–2.89 Å, 0 to 1 H at 0.99 Å, 0 to 1 Cu at 1.93–1.96 Å

Sr2CuNd2MnO8 polymorphs (±2 kcal/mol)

A) C2/m, 177.6 Å³ per formula unit, energy above the lowest 0.0 kcal/mol
   Sr: 9 O at 2.49–2.79 Å
   Nd: 9 O at 2.23–2.70 Å
   Mn: 6 O at 1.85–2.00 Å
   Cu: 6 O at 1.88–2.34 Å
   O: 0 to 2 Mn at 1.85–2.00 Å, 0 to 2 Cu at 1.88–2.34 Å, 0 to 5 Nd at 2.23–2.70 Å, 0 to 5 Sr at 2.49–2.79 Å
B) P4/mmm, 178.7 Å³ per formula unit, energy above the lowest 24.5 kcal/mol
   Sr: 9 O at 2.45–2.72 Å
   Nd: 9 O at 2.19–2.68 Å
   Mn: 6 O at 1.89–2.34 Å
   Cu: 6 O at 1.89–2.02 Å
   O: 0 to 4 Nd at 2.19–2.68 Å, 0 to 2 Mn at 1.89–2.34 Å, 0 to 4 Sr at 2.45–2.72 Å, 0 to 2 Cu at 1.89–2.02 Å
>>>

[Reply]
1